The Biden administration has formally urged Congress to reauthorize a high-profile warrantless surveillance program, warning in a letter to top lawmakers that allowing the provision to expire could sharply limit the intelligence on foreign threats and targets the government collects.
The law – named section 702 – allows the US government to collect the communications of targeted foreigners abroad by compelling service providers like Google to produce copies of messages and internet data, or networks like Verizon to intercept and turn over phone call and message data.
But the law is controversial because it allows the government to incidentally collect messages and phone data of Americans without a court order if they interacted with the foreign target, even though the law prohibits section 702 from being used by the NSA to specifically target US citizens.
The administration’s efforts to reauthorize section 702 as it currently stands could face increased resistance this year, with Republicans on the House judiciary committee sharing Donald Trump’s distrust of intelligence agencies and past FBI errors in using the warrantless surveillance authority.
Calculated forces (eV/Å, ±0.009) and positions (Å), a distorted molecule. Atoms in the order of the SMILES, hydrogens last

## C1OO[C@H]([C@H]2CO2)O1

Energy above the relaxed shape: 0.265 eV

14
forces, positions
C -0.006 -0.004 0.012 1.316 -0.226 -1.565
O 0.005 -0.020 -0.010 0.484 0.889 -1.378
O -0.038 0.020 -0.006 -0.782 0.189 -1.193
C 0.395 -0.025 -0.089 -0.405 -0.788 -0.245
C 3.360 -1.171 -1.191 -0.450 -0.306 1.180
C 1.164 0.975 -0.206 -0.700 1.094 1.500
O -5.086 0.397 1.543 -1.633 0.076 1.589
O 0.003 -0.036 -0.063 0.925 -1.149 -0.575
H -0.003 0.002 -0.002 2.339 0.100 -1.393
H -0.001 0.005 -0.011 1.172 -0.652 -2.558
H -0.037 -0.015 0.008 -1.090 -1.622 -0.402
H 0.317 -0.082 -0.046 0.104 -0.926 1.875
H -0.043 -0.029 0.007 -0.839 1.796 0.690
H -0.029 -0.020 0.054 -0.339 1.490 2.439
To that end, the administration moved to cast the provision that would otherwise expire at the end of 2023 as an essential tool to gather intelligence about terrorists, weapons proliferators, hackers and other foreign targets located overseas who use US telecommunication providers.
“The information acquired using Section 702 plays a key role in keeping the United States, its citizens, and its allies safe,” the Attorney General Merrick Garland and the director of national intelligence, Avril Haines, wrote in the letter sent Monday. “There is no way to replicate Section 702’s speed, reliability, specificity and insight.”
What follows is a data listing that someone left in the piece.
/*
Computed geometry (isolated molecules, Å, at the energy minimum)

**CC(C)(C)COC(=O)[C@H](O)C(=O)O, C8H14O5**

27
CC(C)(C)COC(=O)[C@H](O)C(=O)O
H 1.55 -2.30 -2.07
C 1.60 -1.21 1.22
O -1.25 3.72 0.95
O -3.19 2.35 -0.04
H -2.06 3.80 0.41
C -2.28 1.56 0.68
H 2.93 -2.19 -0.98
H -3.09 2.07 -0.97
C -1.15 2.43 1.27
H 1.60 -3.28 -0.61
O -0.26 1.98 1.94
H 1.12 -0.42 1.78
H 1.36 -2.17 1.68
C 1.85 -2.31 -1.02
C 1.52 0.17 -0.86
O -1.06 -0.44 0.42
C -0.33 -1.43 -0.35
H -0.60 -2.38 0.10
H 2.68 -1.07 1.28
O -1.84 0.59 -1.44
H 1.18 0.23 -1.90
C -1.69 0.51 -0.24
H -0.68 -1.40 -1.38
H -2.77 1.07 1.52
C 1.17 -1.18 -0.25
H 2.60 0.30 -0.85
H 1.08 0.99 -0.30

Rotational constants (GHz): 1.422, 0.491, 0.426

**CC(C)(C)COC(=O)[C@H](O)C=O, C8H14O4**

26
CC(C)(C)COC(=O)[C@H](O)C=O
C -1.25 1.25 -1.57
H -0.80 -1.18 -2.76
C 0.96 0.93 -2.69
O 0.15 -0.36 4.31
H -1.92 0.90 -0.79
H -0.02 -2.65 3.32
H -1.03 2.30 -1.40
H -1.39 0.02 2.99
H 1.20 1.99 -2.56
C -0.28 -1.05 -1.81
C 0.50 0.10 1.99
C -0.66 -1.97 2.73
H 0.63 -1.65 -1.84
C 0.04 0.43 -1.59
H 1.02 1.65 -0.09
H -1.76 1.16 -2.53
H 0.47 0.82 -3.66
C 0.79 0.60 -0.28
H 1.03 0.01 4.17
O -1.47 -2.36 1.94
H -0.92 -1.44 -1.02
C -0.43 -0.49 3.05
H 1.71 0.03 -0.27
H 1.89 0.37 -2.72
O -0.05 0.12 0.79
O 1.61 0.48 2.27

Rotational constants (GHz): 1.632, 0.511, 0.438

**CC(C)[C@H](O)C(=O)OCBr, C6H11BrO3**

21
CC(C)[C@H](O)C(=O)OCBr
C 1.72 0.43 -1.90
O -1.17 0.64 -1.73
H -1.91 0.97 -1.20
O -0.71 -1.52 1.08
C 0.95 0.22 -0.60
C -1.32 -1.75 2.32
C -1.25 -0.52 0.34
Br -0.59 -0.57 3.68
H -2.38 -1.56 2.29
H -1.06 -2.76 2.62
H 1.25 1.20 -2.50
O -2.23 0.10 0.66
H 0.42 1.34 1.19
H 0.40 2.28 -0.31
H 1.76 -0.49 -2.49
H -0.39 -1.23 -1.46
H 2.74 0.73 -1.69
H 1.43 -0.58 -0.03
H 1.93 1.83 0.43
C 0.92 1.49 0.23
C -0.47 -0.28 -0.93

Rotational constants (GHz): 1.748, 0.467, 0.421

**CC(C)[C@H](O)C(=O)OCC(F)(F)F, C7H11F3O3**

24
CC(C)[C@H](O)C(=O)OCC(F)(F)F
H 1.70 0.06 2.24
H -0.64 2.65 -0.24
C 1.42 0.47 0.15
O -0.90 -0.81 -1.08
C -2.08 -2.43 0.22
O 0.27 2.51 -0.51
C 0.97 0.53 1.60
C -0.95 0.48 -0.69
H 3.52 0.65 0.60
H 0.85 1.57 1.91
O -1.95 1.05 -0.33
F -1.07 -3.30 0.17
H 0.75 1.02 -1.82
H 1.49 -0.57 -0.17
C -2.12 -1.54 -1.00
H -2.97 -0.87 -0.92
F -3.22 -3.12 0.30
C 2.78 1.13 -0.03
H 3.12 1.06 -1.07
F -1.95 -1.73 1.35
C 0.41 1.14 -0.79
H -2.19 -2.16 -1.88
H 0.02 0.02 1.75
H 2.73 2.18 0.24

Rotational constants (GHz): 1.460, 0.443, 0.399


## Bonds broken and formed (calculated, gas phase, 298.15 K, bond dissociation enthalpies in kJ/mol, ±2 kJ/mol)

C=CCC(=O)CC#N + water, O → N#CO + C=CCC(C)=O; broken C-C in C=CCC(=O)CC#N 472.9, O-H in water, O 496.4; formed C-O in N#CO 491.9, C-H in C=CCC(C)=O 402.3; ΔH 969.3 - 894.2 = 75.1 kJ/mol

C=CCC(=O)CNC(C)=O + hydrogen bromide, Br → C=CCBr + CC(=O)NCC=O; broken C-C in C=CCC(=O)CNC(C)=O 298.9, Br-H in hydrogen bromide, Br 364.7; formed C-Br in C=CCBr 234.9, C-H in CC(=O)NCC=O 382.5; ΔH 663.6 - 617.4 = 46.2 kJ/mol


# Geometry and vibrations, calculated (gas phase, Å, at the energy minimum)

## C#CCc1ncccc1CCO, C10H11NO

23
C#CCc1ncccc1CCO C10H11NO
H -0.62 -2.25 0.35
C -0.97 1.44 2.14
H -1.46 -0.84 0.98
H -0.59 2.78 0.57
C 1.51 -1.02 -0.58
C 2.64 -0.25 -0.82
O -1.15 -1.81 -2.23
C -1.11 1.19 3.31
H -0.39 -1.27 -2.46
N 1.49 1.71 -0.08
H 3.55 -0.70 -1.20
C 2.58 1.11 -0.56
H -2.67 -1.83 -0.92
H -1.23 0.98 4.35
H 3.44 1.74 -0.73
C -0.78 1.72 0.72
C -1.79 -1.22 -1.11
C -0.90 -1.22 0.13
H -2.12 -0.21 -1.35
C 0.35 -0.41 -0.09
H -1.69 1.46 0.18
C 0.41 0.97 0.15
H 1.51 -2.08 -0.77
*/
Congress enacted section 702 as part of a 2008 amendment to the Foreign Intelligence Surveillance Act (FISA) of 1978 that legalized the kind of surveillance used in the secret “Stellarwind” warrantless wiretapping program authorized by George Bush after the 11 September 2001 terrorist attacks.
The provision continues to be used as a counterintelligence tool, the letter said, and played a role in the drone strike last year that killed al-Qaida leader Ayman Al-Zawahiri. Section 702 information remains a large portion of the presidential daily brief, a source familiar with the matter added.
But the government has moved to use the full scope of the powers from section 702, including as it applies to US citizens.
When the NSA collects incidental intercepts between foreign targets and Americans, it generally stores the raw messages for five years in a searchable database where agents can use Americans’ identifiers – like names, email addresses, phone numbers and social security numbers – to filter results.
The database is also accessible to the FBI for domestic investigations in certain circumstances, in a practice decried by civil liberties groups as a “back door search loophole” to the fourth amendment requirement that the government obtain search warrants to access Americans’ private communications.
For Americans’ information, the NSA, CIA and National Counterterrorism Center need a reason to believe the surveillance would reveal information about foreign intelligence. Since 2018, the FBI has needed a court order to review anything in criminal investigations with no link to national security.
The recent requirement for the FBI came in part after an inspector general report found repeated errors and omissions during its Russia investigation in applications for FISA wiretaps against Trump 2016 campaign aide Carter Page – though the authority for that kind of wiretapping is not the one that is expiring.
The FBI missteps with Page has led Trump allies on Capitol Hill, most notably the Republican chair of the House judiciary committee Jim Jordan who shares jurisdiction over FISA with the intelligence committee, to tell Fox News last year: “I think we should not even reauthorize FISA.”
The letter to top lawmakers came as the head of the US justice department’s national security division and former FBI official Matthew Olsen made the case for reauthorizing section 702 in remarks at the Brookings Institute in Washington, DC.
“Its value cannot be overstated,” Olsen said. “Without 702, we will lose indispensable intelligence for our decision makers and warfighters, as well as those of our allies. And we have no fallback authority that could come close to making up for that loss.”